The submission process is very simple and free of charge. In order to submit an article to RACC, users need to register first as authors. If you have already registered as an author, please enter your username and password on the home page or on the login page. If you are not registered yet, please sign up.

Once you have registered and identified yourself, go to “Personal Area” by clicking on the “Personal Area” link at the top of the screen. Once in the personal area, you will find an “Author” link right under the journal's name. Click on it and you will be redirected to an “Active Submissions” menu. At the bottom of the page, you will see a “Start new submission” function and a link to begin the submission process. In all cases, please ensure that you comply with the journal’s standards for preparing manuscripts. For a detailed description of instructions, please read and download our "Instructions for Authors", prepared by our Editor-in-Chief Dr. Marcos Cupani, and our Standards and Copy Editor Dr. Angelina Pilatti.

From this point onwards, the system will walk you through a 5-step process to upload your manuscript. After the manuscript has been submitted, you will receive an email confirmation.

RACC applies the Creative Commons Attribution License (CCAL). With this license, authors retain copyright for their articles but allow any user to download and distribute articles published by RACC. No permission is required from the authors or the publishers, provided that appropriate attribution is made to the original author and source (i.e., RACC). Article submission to RACC is free of charge and manuscripts are available for free online reading.

A peer-review process is used. To ensure transparency of the review process a “double-blind” system will be implemented, thus reducing any bias in favour of or against any given submission. Works submitted to the journal will be sent to researchers with a highly specialised knowledge and expertise in the research field in question. A panel of two or three reviewers will receive an anonymous version of the work. Once reviewed, it will be returned to the journal’s editorial board in charge of making the final decision based on the reviewers’ recommendations. The reviewers are also unknown to the authors submitting the manuscripts for review. We have opted for this system because it ensures an honest and unbiased review as a result of author anonymity, an evaluation by expert reviewers, and topic consistency as editors and reviewers also decide on the suitability of the manuscript for the journal.

Next comes a table of results. The page continues afterwards.
=====
# Crystal structures of SrBrO5 (calculated, ±1.1 kcal/mol)

a) P-1, 110.1 Å³ per formula unit, energy above the lowest 16.5 kcal/mol
   Sr: 9 O at 2.49–3.25 Å
   Br: 1 O at 1.85 Å
   O: 1 O at 1.23 Å, 1 Sr at 2.84 Å
   O: 1 O at 1.23 Å, 1 Sr at 2.72 Å
   O: 1 Br at 1.85 Å, 3 Sr at 2.49–2.54 Å
   O: 1 O at 1.31 Å, 2 Sr at 2.68–2.77 Å
   O: 1 O at 1.31 Å, 2 Sr at 2.63–3.25 Å
b) P-1, 150.7 Å³ per formula unit, energy above the lowest 0.0 kcal/mol
   Sr: 5 O at 2.50–3.33 Å, 3 Br at 3.06–3.09 Å
   Br: 3 Sr at 3.06–3.09 Å
   O: 1 O at 1.20 Å, 1 Sr at 3.33 Å
   O: 1 O at 1.20 Å
   O: 1 O at 1.35 Å, 2 Sr at 2.50–2.52 Å
   O: 1 O at 1.35 Å, 2 Sr at 2.51 Å
   O: 1 O at 1.21 Å


# Crystal structures of SrCO3 (±0.8 kcal/mol)

A) R32, 71.3 Å³ per formula unit, energy above the lowest 7.4 kcal/mol; a = 5.120 Å, c = 9.422 Å
   Sr (0.667, 0.333, 0.833): 6 O at 2.51 Å
   C (0.333, 0.667, 0.667): 3 O at 1.28 Å
   O (0.749, 0.000, 0.000): 1 C at 1.28 Å, 2 Sr at 2.51 Å

B) Pnma, 63.4 Å³ per formula unit, energy above the lowest 0.0 kcal/mol; a = 5.950 Å, b = 5.083 Å, c = 8.391 Å
   Sr (0.256, 0.750, 0.916): 9 O at 2.55–2.71 Å
   C (0.412, 0.750, 0.258): 3 O at 1.28 Å
   O (0.912, 0.531, 0.319): 1 C at 1.29 Å, 3 Sr at 2.57–2.65 Å
   O (0.097, 0.250, 0.911): 1 C at 1.28 Å, 3 Sr at 2.55–2.71 Å

C) R-3c, 71.0 Å³ per formula unit, energy above the lowest 6.4 kcal/mol; a = 5.179 Å, c = 18.350 Å
   Sr (0.333, 0.667, 0.667): 6 O at 2.51 Å
   C (0.667, 0.333, 0.583): 3 O at 1.28 Å
   O (0.581, 0.915, 0.417): 1 C at 1.28 Å, 2 Sr at 2.51 Å

D) C2/m, 66.2 Å³ per formula unit, energy above the lowest 5.4 kcal/mol; a = 6.912 Å, b = 5.081 Å, c = 8.186 Å, β = 113.0 °
   Sr (0.000, 0.500, 0.500): 8 O at 2.57–2.68 Å
   Sr (0.000, 0.500, 0.000): 10 O at 2.41–2.87 Å
   C (0.542, 0.500, 0.231): 3 O at 1.27–1.29 Å
   O (0.870, 0.781, 0.698): 1 C at 1.29 Å, 3 Sr at 2.57–2.69 Å
   O (0.623, 0.500, 0.910): 1 C at 1.27 Å, 3 Sr at 2.41–2.87 Å
=====

The journal will send out review forms to the reviewers together with the manuscript. These forms are used to set the parameters and/or criteria for assessing manuscripts.

Manuscripts may be: (a) Accepted without revisions, (b) Accepted pending minor revisions, (c) Accepted pending major revisions, (d) Resubmitted after introducing substantial general changes, or (e) Rejected. The editors will inform the author on the final decision based on the reviewers' comments. In the case of acceptance pending minor (b) or major (c) revisions, the authors will receive recommendations by the editors and reviewers. If the authors wish to resubmit the manuscript, they may do so at any time. If the authors do not resubmit a new version within a period of 4 months, their application to publish will not be considered, unless they had requested a postponement. In the cases of Acceptance without revisions (a), Resubmission after introducing substantial general changes, or (e) Rejection, the decision will be communicated to the authors immediately.